<<<
## Relaxed crystal structures (computed, machine-learned potential, ±0.03 eV per atom)

### TaCNCl2O2
Space group Fd-3m (No. 227), 336 atoms in the conventional cell, origin choice 2
Cell: a = 19.350 Å
Ta ×48 at 0.1250 0.6250 0.2351
C ×48 at 0.1250 0.6250 0.3476
N ×48 at 0.6250 0.1250 0.4078
Cl ×96 at 0.1238 0.5010 0.2490
O ×96 at 0.6682 0.0292 0.5292
Volume 150.9 Å³ per formula unit, formation energy -0.65 eV per formula unit

### CP3N4Cl7
Space group P2_1/c (No. 14), 60 atoms in the conventional cell
Cell: a = 10.510 Å, b = 12.643 Å, c = 10.280 Å, β = 110.95 °
P ×4 at 0.2401 0.6502 0.2261
P ×4 at 0.7402 0.6063 0.0753
P ×4 at 0.9755 0.7081 0.0451
C ×4 at 0.3506 0.4775 0.1674
N ×4 at 0.8930 0.8630 0.6113
N ×4 at 0.3607 0.0977 0.5844
N ×4 at 0.1274 0.7709 0.6391
N ×4 at 0.7373 0.0551 0.3649
Cl ×4 at 0.8018 0.0943 0.1110
Cl ×4 at 0.9637 0.6487 0.8609
Cl ×4 at 0.5928 0.2645 0.6860
Cl ×4 at 0.7376 0.4760 0.1821
Cl ×4 at 0.5276 0.9668 0.1639
Cl ×4 at 0.3527 0.2129 0.3476
Cl ×4 at 0.8916 0.8514 0.9950
Volume 318.9 Å³ per formula unit, formation energy -7.56 eV per formula unit

### CPN2Cl3
Space group P2_1/c (No. 14), 84 atoms in the conventional cell
Cell: a = 15.450 Å, b = 9.969 Å, c = 11.023 Å, β = 100.60 °
P ×4 at 0.5768 0.3384 0.3435
P ×4 at 0.8505 0.1963 0.4944
P ×4 at 0.2075 0.3726 0.6103
C ×4 at 0.3420 0.0374 0.2507
C ×4 at 0.3035 0.8373 0.6568
C ×4 at 0.8829 0.4441 0.5329
N ×4 at 0.1696 0.5157 0.5672
N ×4 at 0.2757 0.3787 0.7391
N ×4 at 0.3673 0.9704 0.1620
N ×4 at 0.7506 0.2828 0.9347
N ×4 at 0.8966 0.3211 0.5722
N ×4 at 0.3842 0.7990 0.7006
Cl ×4 at 0.5581 0.1704 0.0159
Cl ×4 at 0.2705 0.9766 0.7340
Cl ×4 at 0.8855 0.7519 0.3559
Cl ×4 at 0.9273 0.1448 0.3755
Cl ×4 at 0.0534 0.0620 0.8712
Cl ×4 at 0.3997 0.0233 0.4029
Cl ×4 at 0.1380 0.5461 0.8857
Cl ×4 at 0.4560 0.3462 0.2441
Cl ×4 at 0.2591 0.2200 0.9804
Volume 139.1 Å³ per formula unit, formation energy -2.07 eV per formula unit

## Relaxed crystal structures (±3 kJ/mol per atom)

CSbP3N3Cl15
Space group P-1 (No. 2), 46 atoms in the conventional cell
Cell: a = 8.912 Å, b = 10.147 Å, c = 12.918 Å, α = 84.84 °, β = 88.39 °, γ = 76.36 °
Sb ×2 at 0.3150 0.2514 0.3089; neighbours 6 Cl at 2.36–2.39 Å
P ×2 at 0.8680 0.2166 0.6485; neighbours 1 N at 1.56 Å, 3 Cl at 1.95–1.98 Å
P ×2 at 0.6011 0.7040 0.2161; neighbours 1 N at 1.57 Å, 3 Cl at 1.96 Å
P ×2 at 0.2137 0.7964 0.0018; neighbours 1 N at 1.57 Å, 3 Cl at 1.96 Å
C ×2 at 0.3085 0.7618 0.1876; neighbours 3 N at 1.33 Å
N ×2 at 0.1870 0.7903 0.1228; neighbours 1 C at 1.35 Å, 1 P at 1.57 Å
N ×2 at 0.7111 0.2426 0.7095; neighbours 1 C at 1.33 Å, 1 P at 1.56 Å
N ×2 at 0.4524 0.7380 0.1473; neighbours 1 C at 1.35 Å, 1 P at 1.57 Å
Cl ×2 at 0.9589 0.6873 0.6974; neighbours 1 Sb at 2.37 Å
Cl ×2 at 0.9896 0.1626 0.0642; neighbours 1 P at 1.96 Å
Cl ×2 at 0.3065 0.0730 0.4374; neighbours 1 Sb at 2.36 Å
Cl ×2 at 0.3220 0.3971 0.4402; neighbours 1 Sb at 2.36 Å
Cl ×2 at 0.3171 0.4301 0.1781; neighbours 1 Sb at 2.37 Å
Cl ×2 at 0.9902 0.3532 0.6583; neighbours 1 P at 1.97 Å
Cl ×2 at 0.3285 0.6271 0.9454; neighbours 1 P at 1.97 Å
Cl ×2 at 0.2244 0.3091 0.8826; neighbours 1 P at 1.97 Å
Cl ×2 at 0.6402 0.5280 0.3006; neighbours 1 P at 1.97 Å
Cl ×2 at 0.3159 0.9390 0.9423; neighbours 1 P at 1.97 Å
Cl ×2 at 0.8169 0.2237 0.5018; neighbours 1 P at 1.95 Å
Cl ×2 at 0.9874 0.9614 0.3174; neighbours 1 P at 1.98 Å
Cl ×2 at 0.3182 0.0999 0.1773; neighbours 1 Sb at 2.39 Å
Cl ×2 at 0.4097 0.8101 0.6924; neighbours 1 Sb at 2.38 Å
>>>

Starting at the line with "### CP3N4Cl7", write out the rest of the lines above.

### CP3N4Cl7
Space group P2_1/c (No. 14), 60 atoms in the conventional cell
Cell: a = 10.510 Å, b = 12.643 Å, c = 10.280 Å, β = 110.95 °
P ×4 at 0.2401 0.6502 0.2261
P ×4 at 0.7402 0.6063 0.0753
P ×4 at 0.9755 0.7081 0.0451
C ×4 at 0.3506 0.4775 0.1674
N ×4 at 0.8930 0.8630 0.6113
N ×4 at 0.3607 0.0977 0.5844
N ×4 at 0.1274 0.7709 0.6391
N ×4 at 0.7373 0.0551 0.3649
Cl ×4 at 0.8018 0.0943 0.1110
Cl ×4 at 0.9637 0.6487 0.8609
Cl ×4 at 0.5928 0.2645 0.6860
Cl ×4 at 0.7376 0.4760 0.1821
Cl ×4 at 0.5276 0.9668 0.1639
Cl ×4 at 0.3527 0.2129 0.3476
Cl ×4 at 0.8916 0.8514 0.9950
Volume 318.9 Å³ per formula unit, formation energy -7.56 eV per formula unit

### CPN2Cl3
Space group P2_1/c (No. 14), 84 atoms in the conventional cell
Cell: a = 15.450 Å, b = 9.969 Å, c = 11.023 Å, β = 100.60 °
P ×4 at 0.5768 0.3384 0.3435
P ×4 at 0.8505 0.1963 0.4944
P ×4 at 0.2075 0.3726 0.6103
C ×4 at 0.3420 0.0374 0.2507
C ×4 at 0.3035 0.8373 0.6568
C ×4 at 0.8829 0.4441 0.5329
N ×4 at 0.1696 0.5157 0.5672
N ×4 at 0.2757 0.3787 0.7391
N ×4 at 0.3673 0.9704 0.1620
N ×4 at 0.7506 0.2828 0.9347
N ×4 at 0.8966 0.3211 0.5722
N ×4 at 0.3842 0.7990 0.7006
Cl ×4 at 0.5581 0.1704 0.0159
Cl ×4 at 0.2705 0.9766 0.7340
Cl ×4 at 0.8855 0.7519 0.3559
Cl ×4 at 0.9273 0.1448 0.3755
Cl ×4 at 0.0534 0.0620 0.8712
Cl ×4 at 0.3997 0.0233 0.4029
Cl ×4 at 0.1380 0.5461 0.8857
Cl ×4 at 0.4560 0.3462 0.2441
Cl ×4 at 0.2591 0.2200 0.9804
Volume 139.1 Å³ per formula unit, formation energy -2.07 eV per formula unit

## Relaxed crystal structures (±3 kJ/mol per atom)

CSbP3N3Cl15
Space group P-1 (No. 2), 46 atoms in the conventional cell
Cell: a = 8.912 Å, b = 10.147 Å, c = 12.918 Å, α = 84.84 °, β = 88.39 °, γ = 76.36 °
Sb ×2 at 0.3150 0.2514 0.3089; neighbours 6 Cl at 2.36–2.39 Å
P ×2 at 0.8680 0.2166 0.6485; neighbours 1 N at 1.56 Å, 3 Cl at 1.95–1.98 Å
P ×2 at 0.6011 0.7040 0.2161; neighbours 1 N at 1.57 Å, 3 Cl at 1.96 Å
P ×2 at 0.2137 0.7964 0.0018; neighbours 1 N at 1.57 Å, 3 Cl at 1.96 Å
C ×2 at 0.3085 0.7618 0.1876; neighbours 3 N at 1.33 Å
N ×2 at 0.1870 0.7903 0.1228; neighbours 1 C at 1.35 Å, 1 P at 1.57 Å
N ×2 at 0.7111 0.2426 0.7095; neighbours 1 C at 1.33 Å, 1 P at 1.56 Å
N ×2 at 0.4524 0.7380 0.1473; neighbours 1 C at 1.35 Å, 1 P at 1.57 Å
Cl ×2 at 0.9589 0.6873 0.6974; neighbours 1 Sb at 2.37 Å
Cl ×2 at 0.9896 0.1626 0.0642; neighbours 1 P at 1.96 Å
Cl ×2 at 0.3065 0.0730 0.4374; neighbours 1 Sb at 2.36 Å
Cl ×2 at 0.3220 0.3971 0.4402; neighbours 1 Sb at 2.36 Å
Cl ×2 at 0.3171 0.4301 0.1781; neighbours 1 Sb at 2.37 Å
Cl ×2 at 0.9902 0.3532 0.6583; neighbours 1 P at 1.97 Å
Cl ×2 at 0.3285 0.6271 0.9454; neighbours 1 P at 1.97 Å
Cl ×2 at 0.2244 0.3091 0.8826; neighbours 1 P at 1.97 Å
Cl ×2 at 0.6402 0.5280 0.3006; neighbours 1 P at 1.97 Å
Cl ×2 at 0.3159 0.9390 0.9423; neighbours 1 P at 1.97 Å
Cl ×2 at 0.8169 0.2237 0.5018; neighbours 1 P at 1.95 Å
Cl ×2 at 0.9874 0.9614 0.3174; neighbours 1 P at 1.98 Å
Cl ×2 at 0.3182 0.0999 0.1773; neighbours 1 Sb at 2.39 Å
Cl ×2 at 0.4097 0.8101 0.6924; neighbours 1 Sb at 2.38 Å